== Request ==
Count the lines below that hold "energies".

== Material ==
~~~
Reaction energies between solids at 0 K (calculated, machine-learned potential)

4 BeO + TeO3 = Be4TeO7   -69 ± 30 kJ/mol
2 Tl2S + GeS2 = Tl4GeS4   -64 ± 20 kJ/mol

---

3 KCl + IrCl3 ⟶ K3IrCl6   -7 ± 1.7 kcal/mol
Zn3N2 + 2 Sr3N2 ⟶ 3 Sr2ZnN2   -81 ± 12 kcal/mol
2 MgCl2 + 3 KCl ⟶ K3Mg2Cl7   -4 ± 2 kcal/mol
2 V2O5 + Fe2O3 ⟶ Fe2V4O13   2 ± 7 kcal/mol

---

11 Al2O3 + Rb2O -> 2 RbAl11O17
Formation energies (kJ/mol): Al2O3 -1684.9; Rb2O -324.0; RbAl11O17 -9572.4.
ΔE = 2×(-9572.4) − 11×(-1684.9) − 1×(-324.0) ≈ -287 ± 60 kJ/mol

Re2O7 + 2 SO3 -> Re2S2O13
Formation energies (kJ/mol): Re2O7 -1287; SO3 -468; Re2S2O13 -2327.
ΔE = 1×(-2327) − 1×(-1287) − 2×(-468) = -104 ± 40 kJ/mol

-----

# Relaxed crystal structures (computed, ±0.05 eV/atom)

### SrCaCuBiO6
Space group F-43m (No. 216), 40 atoms in the conventional cell
Cell: a = 7.950 Å
Sr ×4 at 0.5000 0.5000 0.0000; neighbours 12 O at 2.81 Å
Ca ×4 at 0.5000 0.5000 0.5000; neighbours 12 O at 2.81 Å
Cu ×4 at 0.2500 0.2500 0.7500; neighbours 6 O at 1.93 Å
Bi ×4 at 0.7500 0.2500 0.7500; neighbours 6 O at 2.04 Å
O ×24 at 0.5072 0.7500 0.7500; neighbours 1 Cu at 1.93 Å, 1 Bi at 2.04 Å, 2 Ca at 2.81 Å, 2 Sr at 2.81 Å
Volume 125.6 Å³ per formula unit, formation energy -1.695 eV/atom

### MgW2N2
Space group I-4m2 (No. 119), 10 atoms in the conventional cell
Cell: a = 2.967 Å, c = 14.776 Å
Mg ×2 at 0.5000 0.0000 0.7500; neighbours 4 N at 2.02 Å
W ×4 at 0.0000 0.5000 0.5696; neighbours 2 N at 1.97 Å
N ×4 at 0.0000 0.0000 0.3428; neighbours 2 W at 1.97 Å, 2 Mg at 2.02 Å
Volume 65.0 Å³ per formula unit, formation energy -0.084 eV/atom

### KMgNiIO6
Space group P312 (No. 149), 10 atoms in the conventional cell
Cell: a = 5.174 Å, c = 6.414 Å
K ×1 at 0.3333 0.6667 0.0000; neighbours 6 O at 2.83 Å
Mg ×1 at 0.3333 0.6667 0.5000; neighbours 6 O at 2.07 Å
Ni ×1 at 0.6667 0.3333 0.5000; neighbours 6 O at 2.08 Å
I ×1 at 0.0000 0.0000 0.5000; neighbours 6 O at 1.88 Å
O ×6 at 0.6949 0.6957 0.6599; neighbours 1 I at 1.88 Å, 1 Mg at 2.07 Å, 1 Ni at 2.08 Å, 1 K at 2.83 Å
Volume 148.7 Å³ per formula unit, formation energy -1.447 eV/atom

### H8P2O9
Space group P2_1/c (No. 14), 76 atoms in the conventional cell
Cell: a = 7.402 Å, b = 12.702 Å, c = 7.945 Å, β = 110.75 °
P ×4 at 0.3606 0.3648 0.4199; neighbours 4 O at 1.49–1.55 Å
P ×4 at 0.7540 0.1008 0.5606; neighbours 4 O at 1.50–1.56 Å
H ×4 at 0.8719 0.4097 0.5864; neighbours 1 O at 0.97 Å
H ×4 at 0.3923 0.3020 0.9206; neighbours 1 O at 1.00 Å
H ×4 at 0.5575 0.3718 0.7037; neighbours 1 O at 1.00 Å
H ×4 at 0.1255 0.4004 0.5218; neighbours 1 O at 1.00 Å
H ×4 at 0.0487 0.1130 0.2576; neighbours 1 O at 0.97 Å
H ×4 at 0.9432 0.2621 0.0921; neighbours 1 O at 0.99 Å
H ×4 at 0.6051 0.3916 0.2510; neighbours 1 O at 1.00 Å
H ×4 at 0.2560 0.4487 0.0692; neighbours 1 O at 1.00 Å
O ×4 at 0.7109 0.7506 0.5837; neighbours 1 H at 1.00 Å, 1 P at 1.55 Å
O ×4 at 0.1909 0.4834 0.9499; neighbours 1 H at 1.00 Å, 1 P at 1.56 Å
O ×4 at 0.3930 0.1006 0.7541; neighbours 1 P at 1.49 Å
O ×4 at 0.9861 0.1341 0.1328; neighbours 2 H at 0.97 Å
O ×4 at 0.2026 0.0677 0.9543; neighbours 1 H at 1.00 Å, 1 P at 1.55 Å
O ×4 at 0.5571 0.1241 0.0780; neighbours 1 H at 1.00 Å, 1 P at 1.55 Å
O ×4 at 0.7382 0.1183 0.7479; neighbours 1 H at 1.00 Å, 1 P at 1.55 Å
O ×4 at 0.9364 0.1616 0.5638; neighbours 1 H at 0.99 Å, 1 P at 1.55 Å
O ×4 at 0.5728 0.1300 0.4094; neighbours 1 P at 1.50 Å
Volume 174.6 Å³ per formula unit, formation energy -1.621 eV/atom

### ZnV2S5
~~~

== Reply ==
3